“EU must cut carbon emissions 3 times faster to meet targets”

A new report has calculated that the EU is only cutting carbon emissions at 1/3 of the rate which is required in order to meet the 55% cut – from buildings, transport and agriculture by 2030

While emissions are falling, they are not falling anywhere near fast enough

Over the last 30 years, carbon emissions have dropped by 32% . while this is an impressive amount, it is far short of the promise.

The best predictions for the future, are that by 2050 the EU will have cut emissions by around 43%. While this is an important step, it is far short of what has been promised.

More importantly, at the current rate, we will have only met a further 1/3 by 2050.

The job is not done – much of the carbon emissions from the last 3 decades have been easy to achieve. They have been achieved through efficiency gains, and moving production offshore. Very little change in the EU behaviour has been required.  

An easy gain, both for individual cost, and emissions is electric cars. A faster transition is likely to save countries much money too (though it is true that at the current time, there is an issue with the tax revenue coming from fossil fuel sales.

It is far cheaper to run clean alternatives, so we must make that show in the figures.

Some governments are making efforts to help, but not in every way. For instance, in the UK, you can get money towards an electric car, but not a used one (which given the reduction in price, is likely to go further and help more. On heat pump the government is doing better – with the increase in the air-source heat pump grant, the cost to individuals has reduced to around 3500 (on average buying a heat-pump as well as installing and changing radiators to work with the lower temperature (bigger) the cost is around £11,000. However, many people have missed the advertising, and are unaware. It is true that new build homes will not be allowed to install boilers after 2025. 

However, older houses with gas boilers will be unaffected by the change until 2035. But the average cost for a new boiler, plus installation is thought to be around £4000, in 2023, meaning that for many homes, it will be cheaper to replace now.

Furthermore, while an air-source heat pump is thought to be around £50 more to run each year, should something like a thermal solar panel be added, the cost is far lower.

With carefully designed rules for builders, the switch to low cost private transport, and low cost private house heating can be cheap and obvious. At the current rate, though, this is not being met.

In the UK, clearly better understanding and education is essential, and builders need to see that adding things like thermal solar panels is a must.

Will it happen? will the EU meet our 55% target? at current speed, it is clear that this will be hard work. However, if this money is not found, we are likely to need far more in the future to adapt to the world we are creating.

Albino panda spotted in the wild

Rare albino panda seen again

If anyone has been reading this blog for some time, you may remember me writing about an albino panda that was photographed in wulong nature reserve in China (click here to read it)

This bear has been caught on camera (see above) and appears to be doing well. It has started to display mating behaviour and appears to be extremely healthy. It has all the features generally associated with albinism, with white fur and red eyes.. It is now around 5-6 years old, and has been seen playing with other pandas, suggesting that its unusual colouring is not leading to it being shunned from other pandas.

It was filmed approaching a mother with a 2 year-old cub. As the mother was ready to mate again, and yet did not show aggression to this male bear getting close, it is likely that this female is the mother of the white cub.

Currently thought to be numbered 1800 in the wild, the panda is currently listed as threatened – having been delisted from being endangered in 2016. It is also an integral part of the Giant panda national park which is being created, and links 67 panda reserves, allowing the bears to travel between the former islands of habitat, giving them the ability to breed in a more natural way. This is important, as inbreeding would make panda conservation even harder.

Maned wolf shown on planet earth 3

For those watching this amazing series, you will have see the beautiful animal – looking rather like a fox on stilts, the maned wolf is a species that lives on the plains of the cerrado in South America. It is unfortunately greatly under threat. Time will tell what will happen in the future.

These animals are heavily under threat, and as such, it is essential that locals see them as a benefit. This means that tourism to this region will help their long-term future. 

It is a particularly difficult issue for those who are concerned, because while we want to cut our carbon emissions, we must also find a way for enough people to visit, to warrant their long term protection.

We have a page for the maned wolf, and we have embeded a video from a bbc wildlife documentary on this species from a few years ago (though you can also watch a good clip of it from planet earth 3 episode 3)

Click here to visit the page.

/*
**Computed bond lengths and angles of CC(C)(C)c1cccc(-c2ccc(C#N)cc2)c1 (gas phase, atoms numbered as in the SMILES, hydrogens last)**

bond: length (Å)
C1-C2: 1.526
C2-C3: 1.533
C2-C4: 1.533
C2-C5: 1.525
C5:C6: 1.400
C6:C7: 1.387
C7:C8: 1.390
C8:C9: 1.393
C9-C10: 1.478
C10:C11: 1.398
C11:C12: 1.386
C12:C13: 1.396
C13-C14: 1.434
C14#N15: 1.158
C13:C16: 1.396
C16:C17: 1.386
C9:C18: 1.400
C18:C5: 1.392
C17:C10: 1.398

angle: value (degrees)
C1-C2-C3: 108.3
C1-C2-C4: 108.4
C1-C2-C5: 112.3
C3-C2-C4: 109.3
C3-C2-C5: 109.4
C4-C2-C5: 109.2
C2-C5-C6: 119.7
C2-C5-C18: 122.6
C6-C5-C18: 117.7
C5-C6-C7: 121.1
C6-C7-C8: 120.4
C7-C8-C9: 119.8
C8-C9-C10: 120.6
C8-C9-C18: 119.2
*/

Algonquin wolves -origin different than we thought?

The Algonquin wolf, also known as the Eastern wolf is a species which has been discovered in the eastern USA and Canada (click on the bold name above, to visit the species page). 

Perhaps, understandably, it is hard to find a new species in the USA unless it is already pretty rare. This species is only thought to have around 500 individuals, throughout its range (eastern USA and north into Canada).

South-eastern Canada has been known for a race of wolves and coyotes, that do not appear quite right for some time. This study suggested that this group of wolves split from the rest of wolves around 67,000 years ago. This appears to recent to give rise to the significant genetic differences, but it appears that this population also bred with coyotes around 37,000 years ago, and has continued to have genetic exchange between both species (on occasion) since.

As such, it is suggested that the Eastern wolf largely owes its appearance to hybridization between all three.

Has this lead to a more successful species? Well, one may well suggest not, given the small number of these wolves that survive at this time.

However, this is a well settled part of North America, suggesting that in fact it could be down to human hunting rather than natural forces.

Is the COP conferences a waste of time, if climate change deniers are able to lead it?

At the current time, countries in the region in which the COP is held will chose a president. In theory, that is fine, however, in practice if this is going to continue then the middle east should be banned from hosting the conference.

So, what precisely did Sultan Al Jaber say, which was so troubling?

Firstly, he claimed that a ‘phase-out of fossil fuels would not allow sustainable development “unless you want to take the world back into caves'”.

He then claimed that there is ‘no science’ to suggest phasing out fossil fuels is the only way to achieve 1.5C.

After being laughed at, over this utterly insane statment, he suggested that the comment had been misinterpreted. It should be noted, that this was in response to a question from a woman, which he was relatively rude about.

Do you think this woman misunderstood?

He even had the gall to suggest that the misrepresentation was undermining his desire to reduce carbon emissions (perhaps if this is true, it can start with his huge fossil fuel company can show this?). More than 100 countries are already supportive of this.

The worlds uptake of electric cars must accelerate. This is partly underway – last year around 67 million cars were sold, but 14% of these were electric, up from just 9% the previous year. The uptake is accelerating.

It should also be noted that apart from extreme heat in the UAE, continued global warming will also damage the UAE in extreme ways. The UAE economy is 0.5% of the global economy, in the end, places like this may refuse to accept the end of oil, and will have to be bankrupted, as cars move to 100% and many other industries clean up their act.


Panda bear behaving like a meat eater/scavenger?

This bear was filmed, gnawing on a bone from a takin, a species of wild cattle.

For a species which is thought to survive exclusively on bamboo, this would be strange behaviour.

However, pandas do not survive exclusively on bamboo as roughly 1% of their diet comes from other foods. In fact, their digestive system is typical of a carnivore, so the remaining 1% of their diet can include eggs, small animals and carrion – like this bone. Pandas are also known to forage in farmland for pumpkin, kidney beans, wheat and domestic pig food.

The thing is, pandas eat up to 38kg a day, which means that during the week, they eat around 3kg of food that is not bamboo. This is significant, and while much of this may well be other vegetation, if the time spent on other food sources was around 1% of the time, it would suggest at least 1 hour a week spent eating other things.

One must remember that their intelligence is on a par with Chimpanzee and gorilla -like other bears, so they are capable of working things out.

See Animals Wild